Monday, December 24, 2012

Northwest grain terminal lockout would pit longshoremen against strikebreakers

From Michael Munk:

The article suggests the Lesser Evil, just re-elected with massive union support, may follow Bush’s 2002 example and invoke Taft-Hartley (T-H) to force the ILWU to keep working grain ships. T-H was the savage post war (1947) counter-attack on labor’s New Deal gains. Vetoed by Truman as a “slave-labor bill,” 20 Dems joined Senate Repubs to override his veto.

For more background:

Unrelated to the article above, simulation data:
/*
Reaction energies, calculated (gas phase, 298.15 K, ±0.9 kcal/mol)

{"reaction": "CC(=O)OCNC(=O)Cc1ccc(C)cc1 + ClCl (chlorine) ⇌ CC(=O)OCNC(=O)Cc1ccc(CCl)cc1 + Cl (hydrogen chloride)", "type": "chlorination of a saturated carbon", "heat_of_reaction_kcal_per_mol": -27.0, "gibbs_energy_of_reaction_kcal_per_mol": -26.2}
{"reaction": "CC(=O)OCNC(=O)Cc1ccc(C)cc1 + O (water) ⇌ CC(=O)O (acetic acid) + Cc1ccc(CC(=O)NCO)cc1", "type": "hydrolysis of the C(=O)-O bond", "heat_of_reaction_kcal_per_mol": 2.4, "gibbs_energy_of_reaction_kcal_per_mol": 0.3}
{"reaction": "CC(=O)OCNC(=O)Cc1ccc(F)cc1 + ClCl (chlorine) ⇌ O=C(Cc1ccc(F)cc1)NCOC(=O)CCl + Cl (hydrogen chloride)", "type": "chlorination of a saturated carbon", "heat_of_reaction_kcal_per_mol": -23.5, "gibbs_energy_of_reaction_kcal_per_mol": -21.9}
{"reaction": "CC(=O)OCNC(=O)Cc1ccc(F)cc1 + O (water) ⇌ CC(=O)O (acetic acid) + O=C(Cc1ccc(F)cc1)NCO", "type": "hydrolysis of the C(=O)-O bond", "heat_of_reaction_kcal_per_mol": 2.6, "gibbs_energy_of_reaction_kcal_per_mol": 0.4}
{"reaction": "CC(=O)OCNC(=O)Cc1ccc([N+](=O)[O-])cc1 + 3 [H][H] (hydrogen) ⇌ CC(=O)OCNC(=O)Cc1ccc(N)cc1 + 2 O (water)", "type": "reduction of the nitro group with hydrogen", "heat_of_reaction_kcal_per_mol": -107.4, "gibbs_energy_of_reaction_kcal_per_mol": -105.4}
{"reaction": "CC(=O)OCNC(=O)Cc1ccc([N+](=O)[O-])cc1 + ClCl (chlorine) ⇌ CC(=O)OCNC(=O)Cc1ccc([N+](=O)[O-])c(Cl)c1 + Cl (hydrogen chloride)", "type": "chlorination of the aromatic ring", "heat_of_reaction_kcal_per_mol": -22.6, "gibbs_energy_of_reaction_kcal_per_mol": -21.8}

-----

Proton affinities, computed (gas phase, 298.15 K, ±0.6 kcal/mol)

O=CN(C1CCCOC1)S(=O)(=O)c1c(C(=O)O)cccc1[N+](=O)[O-]

ion formed: atom | proton affinity (kcal/mol)
O=C(O)c1cccc([N+](=O)[O-])c1S(=O)(=O)N(C=[OH+])C1CCCOC1: O | 213.1
O=CN(C1CCC[OH+]C1)S(=O)(=O)c1c(C(=O)O)cccc1[N+](=O)[O-]: O | 199.4

COC(=O)CNS(=O)(=O)c1cccc(C(C)C)c1

COC(=[OH+])CNS(=O)(=O)c1cccc(C(C)C)c1: O | 209.4
COC(=O)CNS(=O)(=[OH+])c1cccc(C(C)C)c1: O | 208.5

O=Cc1cc2ccc(O)cc2o1

Oc1ccc2cc(C=[OH+])oc2c1: O | 211.2
O=Cc1cc2ccc([OH2+])cc2o1: O | 174.2

C=CCC(=O)NCF

C=CCC(=[OH+])NCF: O | 207.2

CC(C)(C)c1cccc(OCCN)c1

CC(C)(C)c1cccc(OCC[NH3+])c1: N | 221.7

COCOC(=O)CC(F)(F)F

COCOC(=[OH+])CC(F)(F)F: O | 193.7
C[OH+]COC(=O)CC(F)(F)F: O | 188.9

C#Cc1cccc(OCS)c1

C#Cc1cccc(OC[SH2+])c1: S | 188.4
C#Cc1cccc([OH+]CS)c1: O | 187.8

Cc1cn(C(=O)OC2CCC3CCNCNC3(NN)C2)cn1

Cc1cn(C(=O)OC2CCC3CCNC[NH2+]C3(NN)C2)cn1: N | 235.5
Cc1cn(C(=O)OC2CCC3CCNCNC3(NN)C2)c[nH+]1: N | 232.8
Cc1cn(C(=O)OC2CCC3CC[NH2+]CNC3(NN)C2)cn1: N | 232.4
Cc1cn(C(=O)OC2CCC3CCNCNC3(N[NH3+])C2)cn1: N | 231.6
Cc1cn(C(=O)OC2CCC3CCNCNC3([NH2+]N)C2)cn1: N | 231.6
Cc1cn(C(=[OH+])OC2CCC3CCNCNC3(NN)C2)cn1: O | 198.1

C=COCC(=C)CC(=O)O

C=COCC(=C)CC(O)=[OH+]: O | 208.4

CC(=O)Oc1cccc(C=CCF)c1

CC(=[OH+])Oc1cccc(C=CCF)c1: O | 201.4
CC(=O)[OH+]c1cccc(C=CCF)c1: O | 182.6

CC(=O)NC1C=C(c2ccc(C)cc2)C1

CC(=[OH+])NC1C=C(c2ccc(C)cc2)C1: O | 222.3

-----

**Reaction enthalpies from bond strengths, computed (isolated molecules, 298.15 K, bond dissociation enthalpies in kcal/mol, ±0.6 kcal/mol)**

CC(=O)Oc1cc([N+](=O)[O-])no1 + chloromethane, CCl -> nitromethane, C[N+](=O)[O-] + CC(=O)Oc1cc(Cl)no1; broken N-C in CC(=O)Oc1cc([N+](=O)[O-])no1 68.2, C-Cl in chloromethane, CCl 83.6; formed N-C in nitromethane, C[N+](=O)[O-] 60.5, C-Cl in CC(=O)Oc1cc(Cl)no1 97.7; ΔH 151.8 - 158.2 = -6.4 kcal/mol
*/
Back to the article.

Northwest grain terminal lockout would pit longshoremen against strikebreakers

By Richard Read

The Oregonian, December 23, 2012

Two of three fully-crewed non-union tugboats wait on the Willamette River in Portland to dock ships in case of a lockout of longshoremen at Northwest grain terminals. Strikebreakers dispatched by J.R. Gettier & Associates are also standing by on high alert.

Scores of out-of-state strikebreakers wait on high alert in Northwest hotel rooms, ready to replace longshoremen in case of a lockout at grain terminals.
Three fully crewed, non-union tugboats protected by armed guards stand by, prepared to keep grain ships docking. In a provocative move, a California company has moored the tugs on the Willamette River near longshore Local 8's Northwest Portland union hall.

Quietly, owners of Portland, Vancouver and Puget Sound terminals have spent months preparing for a battle royal on the waterfront, lining up troops and assets like chess pieces. The agribusiness giants have laid legal groundwork for a lockout, which could occur anytime after a Monday noon deadline.

If Columbia Grain Inc., United Grain Corp. and Louis Dreyfus Commodities lock out dockworkers, Portland will become the new front line in a war between unions and a shadowy industry of strikebreaking companies that send tough guys across picket lines.

Confrontations can last months and turn violent.

But with billions of dollars of grain exports at stake, President Barack Obama could intervene, as President George W. Bush did in 2002, when he invoked the Taft-Hartley law to send West Coast longshoremen back to work.

One thing that probably won't happen, according to a national expert on lockouts and strikes, is permanent replacement of dockworkers, given labor laws and the tightknit, tenacious nature of the San Francisco-based International Longshore and Warehouse Union.

"The companies would be subject to picketing constantly, and these folks would never go away," said Michael LeRoy, a University of Illinois labor law professor. Longshore workers, he said, "can be aggressive about asserting their rights."

Longshoremen displayed that resolve last year when some were arrested for trying to block a train from entering a grain terminal in Longview, Wash. They showed it last summer, slowing Port of Portland operations in pursuit of jobs, and again in Portland and Los Angeles by making employers provide job security for guards and clerks.

Before dawn Friday, longshoremen began pulling up in large pickups at Portland's Local 8, and at other union halls in Vancouver, Seattle and Tacoma, to vote on the companies' "last, best and final" contract offer.

The companies want concessions similar to those the union made at a competing Longview grain terminal, saving the elevator millions of dollars in labor costs. But a "no" vote is all but certain, given the union bargaining team's unanimous thumbs-down recommendation.

"The vote is in the hands of nearly 3,000 men and women who have made these elevators successful by working in conditions that are not only strenuous, but also hazardous," Jennifer Sargent, a longshore union spokeswoman, said in a news release. "These members are exercising their democratic union right to decide whether the industry's proposal is positive or negative for their families, as well as for Northwest jobs and communities."
If a lockout ensues, picketers will face a familiar adversary: J.R. Gettier & Associates, a Delaware company that serves employers. Gettier is one of several strikebreaking companies nationwide.

The strike companies deploy hardened workers derided by union members as scabs, mercenaries and worse. Strikebreakers often leave home abruptly without knowing their destinations until a boss hands them plane tickets.

Once there, they hang out in hotel rooms until a work stoppage begins. They're bundled into vans and driven past protesters furious at outsiders for undercutting their cause.

Union members try to videotape strikebreakers and post images online. Strikebreakers do the same to union members.

Encounters can be dangerous. Ten years ago at 39, Canadian tool-and-die-maker Don Milner joined a picket line to support fellow union members striking at a Navistar truck plant in Windsor, Ontario.

A van driver working for a strikebreaking company ran over Milner and other protesters. The vehicle split his pelvis bone, broke an arm, shattered his bladder and kidneys and damaged his lungs.

Milner spent almost two months in a coma. He has spent almost two of the past 10 years in the hospital. But he disproved doctors who told him he'd never walk again.

[simulation data, not part of this text]
'''
Heats of reaction (computed, isolated molecules, 298.15 K, ±3 kJ/mol)

reaction	type	heat of reaction (kJ/mol)	Gibbs energy of reaction (kJ/mol)
C=CCC(O)Br + Cl → CC(Cl)CC(O)Br	addition of hydrogen chloride to the C=C bond	-72.0	-27.1
C=CCC(O)Br + Br → OC(Br)CCCBr	addition of hydrogen bromide to the C=C bond	-68.7	-22.9
C=CCC(O)Br + [H][H] → CCCC(O)Br	hydrogenation of the C=C bond	-123.4	-88.8
C=CCC(O)Br → C=CC=CO + Br	loss of hydrogen bromide	56.9	12.3
C=CCC(O)CB(O)O → C=CC=CCB(O)O + O	loss of water	33.5	-14.8
C=CCC(O)CB(O)O + ClCl → C=CC(Cl)C(O)CB(O)O + Cl	chlorination of a saturated carbon	-134.1	-130.2
C=CCC(O)CB(O)O + ClCl → C=CCC(O)C(Cl)B(O)O + Cl	chlorination of a saturated carbon	-119.3	-113.9
C=CCC(O)CB(O)O + C → C=C + CCC(O)CB(O)O	exchange of groups with methane	23.6	20.7
C=CCC(O)CC(C)(C)C + BrBr → CC(C)(C)CC(O)CC(Br)CBr	addition of bromine to the C=C bond	-114.7	-64.5
C=CCC(O)CC(C)(C)C + O → CC(C)(C)CC(O)CCCO	addition of water to the C=C bond	-35.1	13.1
C=CCC(O)CC(C)(C)C + Br → CC(C)(C)CC(O)CCCBr	addition of hydrogen bromide to the C=C bond	-66.4	-20.2
C=CCC(O)CC(C)(C)C + C → C=C + CCC(O)CC(C)(C)C	exchange of groups with methane	28.3	23.4
'''

"I just think scab workers are not seeing the whole picture," said Milner, who forgave the driver and declined to prosecute. "If they work for a plant for less money, they're taking all that away from a town."

Managers at Gettier and competitors Strom Engineering and Special Response Corp. declined to comment. Company web sites say they conduct pre-strike property surveys, develop strategies, post guards, replace workers and videotape picketers.

A strikebreaker who has crossed more than 20 picket lines said he's become accustomed to running the gauntlet, which initially spooked him. He spoke on condition of anonymity for fear of retribution and because strike companies prohibit interviews.

The strikebreaker said he gains satisfaction from learning to operate equipment and beating union production rates. He knows union members hate him. But he believes he actually helps them by keeping employers operating until they reach agreement.

That sort of logic disgusts Brenda Wiest, contact campaign coordinator for Teamsters Local 117 in Tukwila, Wash. She's helping strikers nearby at United Natural Foods Inc., a Rhode Island-based food distributor that has hired replacement workers.

Next comes a data listing. The piece continues afterwards.
Conformers (computed, isolated molecules, atoms numbered as in the SMILES, hydrogens last, from a machine-learned potential, ±0.4 kJ/mol)

O=C(O)C[C@H]1C[C@H]1Oc1ccccc1:

{"conformer": "1", "shape": "O1-C2-O3-H15 1°; O1-C2-C4-C5 -12°; C2-C4-C5-C6 -171°; C6-C7-O8-C9 155°; C7-O8-C9-C10 176°", "delta_e_kj_per_mol": 0.00}
{"conformer": "2", "shape": "O1-C2-O3-H15 0°; O1-C2-C4-C5 -11°; C2-C4-C5-C6 -155°; C6-C7-O8-C9 -81°; C7-O8-C9-C10 0°", "delta_e_kj_per_mol": 4.97}
{"conformer": "3", "shape": "O1-C2-O3-H15 1°; O1-C2-C4-C5 9°; C2-C4-C5-C6 90°; C6-C7-O8-C9 -84°; C7-O8-C9-C10 -177°", "delta_e_kj_per_mol": 6.23}
{"conformer": "4", "shape": "O1-C2-O3-H15 0°; O1-C2-C4-C5 -107°; C2-C4-C5-C6 75°; C6-C7-O8-C9 152°; C7-O8-C9-C10 0°", "delta_e_kj_per_mol": 6.58}
{"conformer": "5", "shape": "O1-C2-O3-H15 179°; O1-C2-C4-C5 -114°; C2-C4-C5-C6 -151°; C6-C7-O8-C9 -81°; C7-O8-C9-C10 -179°", "delta_e_kj_per_mol": 8.88}

O=C(O)C[C@H]1C[C@@H]1[SiH3]:

{"conformer": "1", "shape": "O1-C2-O3-H9 -1°; O1-C2-C4-C5 -8°; C2-C4-C5-C6 -154°", "delta_e_kj_per_mol": 0.00}
{"conformer": "2", "shape": "O1-C2-O3-H9 0°; O1-C2-C4-C5 6°; C2-C4-C5-C6 88°", "delta_e_kj_per_mol": 0.87}
{"conformer": "3", "shape": "O1-C2-O3-H9 -1°; O1-C2-C4-C5 112°; C2-C4-C5-C6 -146°", "delta_e_kj_per_mol": 1.33}
{"conformer": "4", "shape": "O1-C2-O3-H9 1°; O1-C2-C4-C5 -112°; C2-C4-C5-C6 80°", "delta_e_kj_per_mol": 2.08}
{"conformer": "5", "shape": "O1-C2-O3-H9 0°; O1-C2-C4-C5 -79°; C2-C4-C5-C6 -29°", "delta_e_kj_per_mol": 5.80}

18
O=C(O)C[C@H]1C[C@@H]1[SiH3] conformer 1, 0.00 kJ/mol
O 0.2066 -2.1554 -1.2084
C -0.8303 -1.5739 -1.3866
O -1.9353 -2.1857 -1.8653
C -1.0793 -0.1106 -1.1368
C 0.0754 0.5574 -0.4521
C -0.1712 1.7723 0.3808
C 0.1848 0.4579 1.0519
Si 1.8493 0.2456 1.8266
H -1.6899 -3.1068 -2.0175
H -1.9921 -0.0180 -0.5455
H -1.2955 0.3498 -2.1039
H 1.0072 0.5251 -1.0010
H 0.5714 2.5572 0.3703
H -1.1908 2.1167 0.4776
H -0.6496 -0.0447 1.5283
H 2.8322 0.9379 0.9656
H 1.8906 0.8539 3.1730
H 2.2164 -1.1785 1.9429

18
O=C(O)C[C@H]1C[C@@H]1[SiH3] conformer 2, 0.87 kJ/mol
O 0.4659 0.8992 2.7532
C -0.1434 -0.1098 2.5195
O -0.5409 -0.9610 3.4901
C -0.5768 -0.5892 1.1599
C -0.0356 0.2630 0.0503
C 1.3021 -0.0512 -0.5283
C 0.0485 -0.3254 -1.3417
Si -0.3293 0.7387 -2.8036
H -0.2383 -0.5792 4.3237
H -1.6690 -0.6077 1.1565
H -0.2563 -1.6266 1.0485
H -0.2868 1.3128 0.1242
H 1.8305 -0.9063 -0.1313
H 1.9341 0.7734 -0.8241
H -0.2268 -1.3720 -1.4051
H -1.7790 0.7723 -3.0868
H 0.1306 2.1086 -2.4919
H 0.3706 0.2606 -4.0133

18
O=C(O)C[C@H]1C[C@@H]1[SiH3] conformer 3, 1.33 kJ/mol
O 0.3330 -1.2507 -2.7277
C 0.8329 -0.3671 -2.0828
O 2.1507 -0.3409 -1.7865
C 0.1071 0.8056 -1.4852
C 0.1086 0.7276 0.0230
C -1.0706 1.2435 0.7784
C -0.8327 -0.2535 0.6887
Si -0.2819 -1.1743 2.1929
H 2.5308 -1.1379 -2.1770
H -0.9125 0.7850 -1.8639
H 0.5894 1.7265 -1.8157
H 1.0791 0.8596 0.4830
H -1.8928 1.6495 0.2072
H -0.8924 1.7307 1.7264
H -1.4878 -0.7748 -0.0004
H 0.4752 -2.3907 1.8352
H 0.5954 -0.2728 2.9708
H -1.4316 -1.5652 3.0336

18
O=C(O)C[C@H]1C[C@@H]1[SiH3] conformer 4, 2.08 kJ/mol
O 1.7167 -1.0963 -2.7455
C 1.6906 -1.1310 -1.5436
O 2.8031 -0.9956 -0.7895
C 0.4622 -1.2965 -0.6932
C 0.1745 -0.0377 0.0900
C -0.5154 1.0953 -0.5965
C -1.2586 0.2834 0.4496
Si -1.6315 1.0455 2.0915
H 3.5339 -0.8659 -1.4068
H 0.6144 -2.1361 -0.0141
H -0.3668 -1.5257 -1.3589
H 0.9317 0.2245 0.8174
H -0.2197 2.1034 -0.3439
H -0.7977 0.9495 -1.6294
H -1.9883 -0.4094 0.0465
H -0.5045 1.9379 2.4369
H -2.8762 1.8386 2.0476
H -1.7685 0.0160 3.1418
The piece goes on here.

"They come out here and try to intimidate and threaten workers who are standing up for their rights," Wiest said. "They film you constantly. They're the lowest form of humanity."
Strike companies, let alone tugboat operators such as California's Greger Pacific Marine Inc., charge employers handsomely. The mere presence of replacement workers waiting in hotels boosts employers' leverage.

Not all staffing companies will do that sort of work. In Portland, Maine, temp firm Rock Coast Personnel declined last month when Twinkies maker Hostess Brands called for replacement workers. "We didn't want to be a part of busting good well-paying jobs for hardworking Mainers," said Bill DiGiulio, vice president of operations.

In Portland, Oregon, the Pacific Northwest Grain Handlers Association has given longshore leaders until noon Christmas Eve to say whether or not the union will accept the contract offer. The employers -- minus one, Temco, a Cargill venture that defected without explanation -- won't say what they'll do if the union turns it down.

The terminal owners have taken pains to prove talks reached an impasse, which would allow them invite back locked-out workers only on the final offer's employer-friendly terms. The Union could strike, and may well do so in the event of a lockout, saying the talks hadn't reached impasse and accusing the employers of unfair labor practices.

As the lockout looms, a separate union that represents longshore workers along the East and Gulf coasts is threatening its first Maine-to-Texas dock strike since 1977. The International Longshoremen's Association strike expected Dec. 30 would affect container cargo, as opposed to grain and automobiles.

Both there and in the Northwest, Obama could issue a back-to-work order under the Taft-Hartley act. The act empowers the president to seek a court injunction that imposes an 80-day cooling-off period while federal mediators seek a settlement.